**To do**
Which lines further on have "calculated" in them? List them unchanged.

**Input**
/*
Crystal structure (calculated, ±5 kJ/mol per atom)

ZrCuSiAs
Space group P4/nmm (No. 129), 8 atoms in the conventional cell, origin choice 2
Cell: a = 3.640 Å, c = 9.615 Å
Zr ×2 at 0.2500 0.2500 0.7778; neighbours 4 As at 2.74 Å, 4 Si at 2.81 Å, 4 Cu at 3.23 Å, 4 Zr at 3.64 Å
Cu ×2 at 0.2500 0.7500 0.5000; neighbours 4 As at 2.51 Å, 4 Cu at 2.57 Å, 4 Zr at 3.23 Å
Si ×2 at 0.7500 0.2500 0.0000; neighbours 4 Si at 2.57 Å, 4 Zr at 2.81 Å
As ×2 at 0.2500 0.2500 0.3209; neighbours 4 Cu at 2.51 Å, 4 Zr at 2.74 Å
Volume 63.7 Å³ per formula unit, formation energy -275 kJ/mol
*/

**Result**
Crystal structure (calculated, ±5 kJ/mol per atom)